~~~
## Crystal structures (computed, ±0.05 eV per atom)

ZnCrBiO5
Space group Pbca (No. 61), 64 atoms in the conventional cell
Cell: a = 5.338 Å, b = 15.030 Å, c = 10.209 Å
Zn ×8 at 0.0683 0.5677 0.3686; neighbours 6 O at 2.02–2.30 Å
Cr ×8 at 0.4495 0.4088 0.3922; neighbours 4 O at 1.63–1.78 Å
Bi ×8 at 0.5219 0.7696 0.8586; neighbours 5 O at 2.14–2.39 Å
O ×8 at 0.3771 0.3003 0.3341; neighbours 1 Cr at 1.78 Å, 2 Bi at 2.29–2.39 Å
O ×8 at 0.8047 0.9454 0.0278; neighbours 1 Cr at 1.68 Å, 2 Zn at 2.16–2.23 Å
O ×8 at 0.8202 0.8544 0.7730; neighbours 2 Zn at 2.02–2.30 Å, 2 Bi at 2.14–2.22 Å
O ×8 at 0.0905 0.4693 0.2183; neighbours 1 Cr at 1.63 Å, 1 Zn at 2.13 Å
O ×8 at 0.6708 0.1252 0.0118; neighbours 1 Cr at 1.77 Å, 1 Zn at 2.04 Å, 1 Bi at 2.30 Å
Volume 102.4 Å³ per formula unit, formation energy −12.48 eV per formula unit

---

Dy3MoB7
Space group Cmcm (No. 63), 44 atoms in the conventional cell
Cell: a = 3.444 Å, b = 15.924 Å, c = 9.418 Å
Dy ×4 at 0.0000 0.2442 0.7500; neighbours 11 B at 2.64–3.36 Å, 1 Mo at 3.04 Å, 8 Dy at 3.43–3.66 Å
Dy ×8 at 0.5000 0.3933 0.5609; neighbours 11 B at 2.64–2.72 Å, 2 Mo at 3.05–3.11 Å, 7 Dy at 3.43–3.66 Å
B ×8 at 0.5000 0.0197 0.5917; neighbours 3 B at 1.81–1.90 Å, 2 Mo at 2.34 Å, 4 Dy at 2.64–2.66 Å
B ×8 at 0.5000 0.2273 0.5323; neighbours 3 B at 1.83–1.96 Å, 6 Dy at 2.66–2.72 Å
B ×8 at 0.5000 0.1346 0.6474; neighbours 3 B at 1.83–1.93 Å, 2 Mo at 2.36 Å, 4 Dy at 2.64 Å
B ×4 at 0.0000 0.4554 0.7500; neighbours 2 B at 1.81 Å, 2 Mo at 2.32 Å, 5 Dy at 2.67–3.36 Å
Mo ×4 at 0.0000 0.0535 0.7500; neighbours 10 B at 2.32–2.36 Å, 5 Dy at 3.04–3.11 Å, 2 Mo at 3.44 Å
Volume 129.1 Å³ per formula unit, formation energy −7.22 eV per formula unit

---

Co2CuGe
Space group Fm-3m (No. 225), 16 atoms in the conventional cell
Cell: a = 5.660 Å
Co ×8 at 0.2500 0.7500 0.2500; neighbours 4 Ge at 2.45 Å, 4 Cu at 2.45 Å, 6 Co at 2.83 Å
Cu ×4 at 0.0000 0.0000 0.5000; neighbours 8 Co at 2.45 Å, 6 Ge at 2.83 Å
Ge ×4 at 0.5000 0.0000 0.5000; neighbours 8 Co at 2.45 Å, 6 Cu at 2.83 Å
Volume 45.3 Å³ per formula unit, formation energy −0.39 eV per formula unit
Same arrangement of atoms: ScNbRu2, MnCo2Al, Ta2MoFe, Ir2ZnGa

---

Zn2VP4N3O16
Space group Cc (No. 9), 104 atoms in the conventional cell
Cell: a = 20.808 Å, b = 5.111 Å, c = 15.960 Å, β = 121.52 °
V ×4 at 0.9929 0.0057 0.9958; neighbours 6 O at 1.70–1.93 Å
Zn ×4 at 0.6687 0.0243 0.8855; neighbours 4 O at 1.87–2.12 Å
Zn ×4 at 0.3345 0.0580 0.6087; neighbours 4 O at 1.92–1.95 Å
P ×4 at 0.3405 0.4535 0.0050; neighbours 4 O at 1.50–1.66 Å
P ×4 at 0.6526 0.4498 0.5002; neighbours 4 O at 1.48–1.71 Å
P ×4 at 0.5669 0.0103 0.6422; neighbours 4 O at 1.50–1.57 Å
P ×4 at 0.4277 0.0047 0.8514; neighbours 4 O at 1.49–1.56 Å
N ×4 at 0.6950 0.5102 0.7738
N ×4 at 0.8027 0.9966 0.7285
N ×4 at 0.5566 0.4677 0.8134; neighbours 1 O at 1.34 Å
O ×4 at 0.9030 0.0061 0.9719; neighbours 1 P at 1.66 Å, 1 V at 1.70 Å
O ×4 at 0.5964 0.5185 0.5291; neighbours 1 P at 1.51 Å, 1 V at 1.93 Å
O ×4 at 0.5262 0.2737 0.6034; neighbours 1 P at 1.54 Å, 1 V at 1.86 Å
O ×4 at 0.4695 0.2608 0.8913; neighbours 1 P at 1.52 Å, 1 V at 1.93 Å
O ×4 at 0.5141 0.7949 0.5779; neighbours 1 P at 1.51 Å, 1 V at 1.91 Å
O ×4 at 0.4812 0.7795 0.9158; neighbours 1 P at 1.56 Å, 1 V at 1.82 Å
O ×4 at 0.7689 0.0600 0.9186; neighbours 1 P at 1.51 Å, 1 Zn at 1.87 Å
O ×4 at 0.7275 0.5740 0.5632; neighbours 1 P at 1.48 Å, 1 Zn at 1.95 Å
O ×4 at 0.6494 0.8312 0.9720; neighbours 1 P at 1.50 Å, 1 Zn at 1.90 Å
~~~

How many lines further up contain "conventional"?

4